In light of the amendments, as further described below, in respect of the continuing obligations of listed issuers, please, in particular, be reminded to:
(i) ensure that the listed issuer establishes a nomination committee pursuant to the Listing Rules, if the listed issuer fails to set up a nomination committee on 1 January 2022, it must set up a nomination committee and/or appoint appropriate members to the nomination committee to meet the requirement(s) within three months. From 1 April 2022, if the listed issuer fails to set up a nomination committee, it must immediately publish an announcement containing the relevant details and reasons. If a nomination committee has already been established on 1 January 2022, to review the composition of the existing nomination committee and ensure that the requirements of the Listing Rules (as amended) are complied with;
(ii) review the corporate governance structure of the listed issuer to ensure that the new Corporate Governance Code Provision (CP) and new Mandatory Disclosure Requirements (MDR) (and, preferably, also the new Recommended Best Practice (RBP)) can be complied with in the financial year commencing on or after 1 January 2022, and establish, adopt and/or modify the relevant corporate governance policies and procedures of the listed issuer (including (i) its board diversity policy, (ii) its shareholders communication policy, (iii) alignment of the listed issuer’s purpose, values and strategy with its culture, (iv) a mechanism to ensure that independent views and input are available to the board, (v) its anti-corruption policy, (vi) its whistleblowing policy, (vii) its policy on directors’ remuneration, etc.) as appropriate; and
(iii) review the composition of the board of the listed issuer, and: (i) for listed issuers with a single gender board, take steps to ensure that there is no longer a single gender board by 31 December 2024 (or if earlier commitments were made, in accordance with such commitments), and (ii) for listed issuers whose non-executive directors (INEDs) are all INEDs serving more than nine years (Long Serving INEDs) take steps to appoint a new INED by the financial year commencing on or after 1 January 2023.
Please also note that the Stock Exchange has now stated emphatically that, going forward, deviation of CPs and failure to provide considered reasons and explanation in the manner set out in the Corporate Governance Code (CG Code) will be regarded as a breach of the Listing Rules.
In April 2021, The Stock Exchange of Hong Kong Limited (the Stock Exchange) published a “Consultation Paper on Review of Corporate Governance Code and Related Listing Rules”.
The Stock Exchange stated that the key focus of the consultation was to “instil changes in mindset of an issuer’s board, promote board independence, incentivise board refreshment and succession planning, improve board diversity amongst issuers, and enhance communication between issuers and their shareholders and market integrity”.
The conclusions of the consultation were published on 10 December 2021, and, in view of the positive feedback from the market, amendments will be made to the Listing Rules accordingly.
Key Listing Rule amendments and their implementation
- Like all existing CPs, the new CPs operate on a ‘comply or explain’ basis, pursuant to which listed issuers must state whether they have complied with the relevant CPs in their annual or interim reports (as appropriate), and if the listed issuers deviate from such new CPs, considered reasons for the deviation, and an explanation of how good corporate governance was nonetheless achieved, should be provided. Deviation of CPs and failure to provide considered reasons and an explanation in the manner set out in the CG Code will be regarded as a breach of the Listing Rules.
- In respect of the compliance requirements under the revised Listing Rules and disclosure to be made under the new MDRs, compliance and/or disclosure is mandatory. Failure to comply or disclose pursuant to such requirements will be regarded as a breach of the Listing Rules.
Brief notes on certain amendments
(1) Culture
- To align the company’s culture with its purpose, value and strategy –– The Stock Exchange believes that when a company’s culture is properly aligned with its strategy and leadership, the company can achieve long term sustainability.
The Stock Exchange believes that, as stated in its Consultation Paper:
“While it is not possible for the Exchange to prescribe a list of information for disclosure that suits all issuers, disclosures on “culture” may include the following issues which may be helpful to stakeholders to understand the company’s culture. Such disclosures should be precise and succinct (in general, should be no more than one page):
a) Description of the vision, value and strategy of the company, alongside with the company’s culture, and how all these affect the business model.
b) Description of the success measurements of the company (e.g. KPIs in terms of revenue growth; profit margins; return on equity; and market share), and discussion on how the company’s desired culture affects or contributes to the company’s performance.
c) Discussion on the measures used for assessing and monitoring culture (e.g. any specific indicators such as turnover rate; whistleblowing data; employee surveys; breaches of code of conduct; and regulatory breaches).
Next comes calculated results. The piece continues afterwards.
/*
**Conformers, computed (gas phase, atoms numbered as in the SMILES, hydrogens last, ±0.004 eV)**

O/N=C\c1ccccc1/C(Cl)=N\O

| conformer | shape | relative energy (eV) |
| --- | --- | --- |
| 1 | H14-O1-N2-C3 177°; N2-C3-C4-C5 25°; C8-C9-C10-Cl11 59°; C10-N12-O13-H20 -179° | 0.000 |
| 2 | H14-O1-N2-C3 -179°; N2-C3-C4-C5 -124°; C8-C9-C10-Cl11 55°; C10-N12-O13-H20 -180° | 0.017 |
| 3 | H14-O1-N2-C3 177°; N2-C3-C4-C5 26°; C8-C9-C10-Cl11 -108°; C10-N12-O13-H20 179° | 0.018 |
| 4 | H14-O1-N2-C3 -179°; N2-C3-C4-C5 -129°; C8-C9-C10-Cl11 -123°; C10-N12-O13-H20 178° | 0.063 |

C=C[C@H](OC)O/C=C/Cl

| conformer | shape | relative energy (eV) |
| --- | --- | --- |
| 1 | C1-C2-C3-O4 -7°; C2-C3-O4-C5 171°; C2-C3-O6-C7 63°; C3-O6-C7-C8 179° | 0.000 |
| 2 | C1-C2-C3-O4 -21°; C2-C3-O4-C5 -73°; C2-C3-O6-C7 -168°; C3-O6-C7-C8 -10° | 0.028 |
| 3 | C1-C2-C3-O4 -17°; C2-C3-O4-C5 173°; C2-C3-O6-C7 63°; C3-O6-C7-C8 11° | 0.031 |
| 4 | C1-C2-C3-O4 129°; C2-C3-O4-C5 -59°; C2-C3-O6-C7 -172°; C3-O6-C7-C8 -177° | 0.034 |
| 5 | C1-C2-C3-O4 -129°; C2-C3-O4-C5 172°; C2-C3-O6-C7 64°; C3-O6-C7-C8 -161° | 0.041 |
*/
d) Description of the measures in place to ensure the desired culture and expected behaviours are clearly communicated to all employees, for example, through developing a code of conduct.
e) Information on the forum(s) available for sharing ideas and concerns on any misconduct or misalignment identified, and how they are dealt with.
f) Discussion on the company’s financial and non-financial incentives which support the desired culture.”
Thus, the new CP is not intended to codify ‘culture’, but to highlight the board’s role in (i) defining the company’s purpose, values and strategy, and (ii) developing the culture to support the pursuit of success. (The Stock Exchange will issue guidance with suggested disclosures.)
- Anti-corruption policy and whistleblowing policy – As accepted in many jurisdictions, anti-corruption and whistleblowing policies are crucial to establishing a healthy corporate culture, and such policies can raise awareness among the employees and management of listed issuers.
Under the existing Environmental, Social and Governance Reporting Guide (Appendix 27 to the Main Board Listing Rules), listed issuers are already required to disclose information relating to anti-corruption and whistleblowing policies and their implementation. The Stock Exchange has indicated that, depending on their individual circumstances, listed issuers may choose to have stand-alone anti-corruption and whistleblowing policies, or include the relevant provisions in their code of conduct or other policies.
(2) Board independence
- All independent INEDs serve more than nine years – In this case, the new CP requires that the listed issuer appoint a new INED at the next annual general meeting. A transition period will be allowed to implement this new proposal, i.e., the financial year commencing on or after 1 January 2023, to minimise the challenges in finding a suitable new INED.
(3) Diversity
- Single gender board – The Stock Exchange has decided to tighten the requirement for issuers to phase out single gender boards by stating in the Listing Rules that the Stock Exchange will not consider diversity to have been achieved if there is a single gender board; the absence of a prescribed percentage in the Listing Rules does not mean having a sole director of a different gender on the board is considered sufficient. For a listed issuer who already has directors of both genders on board on or after 1 January 2022, if the listed issuer subsequently fails to meet such requirement, it must immediately publish an announcement containing the relevant details and reasons. The listed issuer must appoint appropriate members to the board to meet the requirement within three months after failing to meet such requirement.
- Workforce diversity – At the workforce level, listed issuers will be required to disclose: (i) gender ratios in the workforce (including senior management), (ii) any plans or measurable objectives that they have set for achieving gender diversity, and (iii) any mitigating factors or circumstances which make achieving gender diversity across the workforce (including senior management) more challenging (or less relevant).
(4) Nomination committee
- Chairman of committee – The Listing Rules require listed issuers to establish a nomination committee. The Stock Exchange recognises the role of the board chairman in overseeing the board’s composition and succession planning, and ensuring its effective functioning, and will allow either the board chairman or an INED to chair the nomination committee with a majority of its members comprising INEDs.
(5) Renaming and restructuring the CG Code and establishing link with ESG
- Restructuring CG Code –– While the structure of Appendix 14 will be revised to enhance its flow and readability, and drafting amendments will be made to improve clarity, the Stock Exchange has stated that such changes involve no change in policy direction and will not result in any additional corporate governance requirements other than those referred to in the above table.
- Establishing link between CG Code and ESG –– As corporate governance and social responsibility are intrinsically linked, it is believed that an effective governance structure should include governance of ESG matters to ensure that listed issuers evaluate and manage ESG risks. The Listing Rules will be amended to ‘‘link’ the CG Code (Appendix 14) and the ESG Reporting Guide (Appendix 27) (cf.. New Principle D.2, and CPs D.2.2 and D.2.3).
- ESG reports – ESG reports must be published at the same time as annual reports.
We strongly recommend all directors should read the attached “Corporate Governance Guide for Boards and Directors” issued by the Stock Exchange in December 2021.
In relation to the amendments set out above, the Stock Exchange has also published an “Updates of Frequently Asked Questions on Corporate Governance Code and Related Listing Rules (FAQ Series 17)” on 29 December 2021.
In-depth 2021-342